We vow to be more responsible with money, or to be more committed to work/life balance. We believe we will pick up a new hobby or learn a new skill. And, many of us promise ourselves that this is the year we’ll really “get healthy.” According to a 2015 Nielsen poll, more than one-third of Americans resolve to lose weight or get fit in the New Year. But, just days or maybe weeks after the ball drops, those well-intentioned resolutions are a distant memory for many of us. Don’t trip, potato chip! That doesn’t mean that resolutions are a wasted effort. It may just be that your approach to making resolutions is setting you up for failure. And we can fix that!
Pasted in at this point: a data listing
'''
Calculated proton affinities (gas phase, 298.15 K, from a machine-learned potential, ±3 kJ/mol):

CC(=O)Nc1cccc(OCOC(C)=O)c1

ion formed: atom, proton affinity (kJ/mol)
CC(=O)OCOc1cccc(NC(C)=[OH+])c1: O, 907
CC(=O)Nc1cccc(OCOC(C)=[OH+])c1: O, 901
CC(=O)Nc1cccc([OH+]COC(C)=O)c1: O, 831

CC(=O)COC(=O)c1cccc(C2CC2)c1

CC(=O)COC(=[OH+])c1cccc(C2CC2)c1: O, 881
CC(=O)C[OH+]C(=O)c1cccc(C2CC2)c1: O, 813

C=Cc1cccc(NCC(=O)O)c1

C=Cc1cccc([NH2+]CC(=O)O)c1: N, 908

CC(=O)OCSCCc1ccccc1

CC(=[OH+])OCSCCc1ccccc1: O, 873
CC(=O)OC[SH+]CCc1ccccc1: S, 862
CC(=O)[OH+]CSCCc1ccccc1: O, 816
'''
Typical resolutions are often lofty, vague, or unattainable. We’re about to drop some hard-won knowledge on you: Studies show that without a specific plan as to how your resolutions will be achieved, your goal will probably fail. (Sorry!) For example, a resolution to “get in shape” is vague, and without a concrete plan it’s hard to achieve. However, resolving to go to a spin class after class or work on Monday, Wednesday, and Friday for the next month is a much more tangible and realistic goal. (You can do it! Seriously!) It also breaks up what might be a longer term goal of feeling physically fit into a smaller, measurable goals. It’s not only more achievable, it’s SMART.
-- calculated results --
~~~
Calculated reaction enthalpies from bond strengths (gas phase, 298.15 K, bond dissociation enthalpies in kcal/mol, machine-learned potential, ±0.6 kcal/mol)

C#CC(Cl)NC(=O)c1ccccc1 + Br (hydrogen bromide) → O=C(NC(Cl)Br)c1ccccc1 + C#C (acetylene)
Broken: C-C in C#CC(Cl)NC(=O)c1ccccc1 115.3, Br-H in Br (hydrogen bromide) 87.2
Formed: C-Br in O=C(NC(Cl)Br)c1ccccc1 61.0, C-H in C#C (acetylene) 133.2
ΔH = 202.5 - 194.2 = 8.3 kcal/mol

C#CC(F)NC(=O)c1ccccc1 + N (ammonia) → NC(F)NC(=O)c1ccccc1 + C#C (acetylene)
Broken: C-C in C#CC(F)NC(=O)c1ccccc1 120.2, N-H in N (ammonia) 107.2
Formed: C-N in NC(F)NC(=O)c1ccccc1 93.1, C-H in C#C (acetylene) 133.2
ΔH = 227.4 - 226.3 = 1.1 kcal/mol

C#CC(NC(=O)c1ccccc1)C(C)(C)C + C (methane) → C#CC(C)NC(=O)c1ccccc1 + CC(C)C (isobutane)
Broken: C-C in C#CC(NC(=O)c1ccccc1)C(C)(C)C 70.9, C-H in C (methane) 104.7
Formed: C-C in C#CC(C)NC(=O)c1ccccc1 73.0, C-H in CC(C)C (isobutane) 96.8
ΔH = 175.6 - 169.8 = 5.8 kcal/mol

C#CC(NC(=O)c1ccccc1)C(F)(F)F + O (water) → O=C(O)c1ccccc1 (benzoic acid) + C#CC(N)C(F)(F)F
Broken: C-N in C#CC(NC(=O)c1ccccc1)C(F)(F)F 97.3, O-H in O (water) 118.6
Formed: C-O in O=C(O)c1ccccc1 (benzoic acid) 109.5, N-H in C#CC(N)C(F)(F)F 103.7
ΔH = 215.9 - 213.2 = 2.7 kcal/mol

C#CC(NC(=O)c1ccccc1)C(N)=O + N (ammonia) → NC(=O)C(N)NC(=O)c1ccccc1 + C#C (acetylene)
Broken: C-C in C#CC(NC(=O)c1ccccc1)C(N)=O 105.5, N-H in N (ammonia) 107.2
Formed: C-N in NC(=O)C(N)NC(=O)c1ccccc1 77.4, C-H in C#C (acetylene) 133.2
ΔH = 212.7 - 210.6 = 2.1 kcal/mol
~~~
SMART is an acronym for: Specific, Measurable, Achievable (or Attainable), Realistic, and Timely (or Time-Bound). SMART goals work because they bring structure to your resolutions as well as provide a way to honestly track your progress. If your goal is attending a spin class as described above, at the end of the week you can assess how you did and what improvements or changes can be made the next week.
When setting SMART goals, consider the following:
Specific. Ask yourself the following questions: Who is involved? What do I want to achieve? When will I do it? Where will I achieve the goal? Why do I want to set this goal? How will I achieve it? When you are specific with your goals, you may find that you have multiple smaller goals to help address one health need. For example, to lose weight, you may set a food-related goal and one for exercise.
Measurable. When you look back at the end of the day, can you assess whether you achieved your goal? Eating healthy is not measurable, but eating at least one serving of fruits or vegetables at each lunch and dinner is.
Achievable. This helps you determine whether a goal is something within your reach given your resources (time, money, etc.). If you work long hours and have young kids at home, training for a marathon may not be achievable for you. But, perhaps waking up 30 minutes early to get in a 3-mile run three to four times per week is.
Realistic. What is the likelihood of success? Goals should stretch you to improve, but shouldn’t be unrealistic. For example, if your goal is to cook more at home and you currently eat dinner from a restaurant every night of the week, a realistic goal might be to cook at home at least two times per week for the next month.
Timely. Consider when you will accomplish this goal. This is both related to the time of day you will you complete it (eating a serving of vegetables at lunch) and when you can assess your accomplishment and determine if it’s time to set a new goal (in one month). Setting smaller short-term goals that are part of a larger goal allows you to celebrate achievements more often.
If your resolution is health-related, read more about what it takes to become a “Healthy You” for some inspiration. This year, instead of resolving to lose weight or finally get in shape, consider what it will take you to get there and set yourself up for success. Take a new approach to your resolutions and set SMART goals. You’re worth it.